Friday, April 22, 2011

Calculated enthalpies of homolysis (gas phase, 298.15 K, some bonds left out, ±2 kJ/mol)

C=NC(=O)Cc1ccc(Cl)cc1

| bond | radicals formed | enthalpy of homolysis (kJ/mol) |
| --- | --- | --- |
| C-C | C=N[C]=O + [CH2]c1ccc(Cl)cc1 | 241.3 |
| C-N | C=[N] + O=[C]Cc1ccc(Cl)cc1 | 311.7 |
| C-H | C=NC(=O)[CH]c1ccc(Cl)cc1 + [H] | 348.7 |
| C-Cl | C=NC(=O)Cc1cc[c]cc1 + [Cl] | 405.8 |
| C-C | [CH2]C(=O)N=C + Clc1cc[c]cc1 | 410.3 |
| C-H | [CH]=NC(=O)Cc1ccc(Cl)cc1 + [H] | 412.0 |
| C-H | C=NC(=O)Cc1[c]cc(Cl)cc1 + [H] | 473.8 |
| C-H | C=NC(=O)Cc1c[c]c(Cl)cc1 + [H] | 479.0 |

C#CCN=CCS(C)(=O)=O

| bond | radicals formed | enthalpy of homolysis (kJ/mol) |
| --- | --- | --- |
| C-S | C#CCN=C[CH2] + C[S](=O)=O | 257.4 |
| C-N | C#C[CH2] + CS(=O)(=O)CC=[N] | 266.3 |
| C-S | C#CCN=CC[S](=O)=O + [CH3] | 309.0 |
| C-H | C#C[CH]N=CCS(C)(=O)=O + [H] | 333.8 |
| C-H | C#CCN=C[CH]S(C)(=O)=O + [H] | 391.9 |
| C-C | [CH]=NCC#C + [CH2]S(C)(=O)=O | 393.8 |
| C-H | C#CCN=[C]CS(C)(=O)=O + [H] | 414.9 |
| C-H | C#CCN=CCS([CH2])(=O)=O + [H] | 437.8 |
| C-C | [C]#C + [CH2]N=CCS(C)(=O)=O | 461.1 |
| C-H | [C]#CCN=CCS(C)(=O)=O + [H] | 559.3 |

CC(=C[Si](C)(C)C)P(C)C

| bond | radicals formed | enthalpy of homolysis (kJ/mol) |
| --- | --- | --- |
| C-P | C[P]C(C)=C[Si](C)(C)C + [CH3] | 293.3 |
| C-P | C[C]=C[Si](C)(C)C + C[P]C | 323.2 |
| C-H | [CH2]C(=C[Si](C)(C)C)P(C)C + [H] | 367.2 |
| C-C | [CH3] + CP(C)[C]=C[Si](C)(C)C | 368.2 |
| C-Si | CC(=C[Si](C)C)P(C)C + [CH3] | 378.1 |
| C-H | [CH2]P(C)C(C)=C[Si](C)(C)C + [H] | 406.0 |
| C-H | CC(=[C][Si](C)(C)C)P(C)C + [H] | 411.5 |
| C-Si | [CH]=C(C)P(C)C + C[Si](C)C | 412.3 |
| C-H | [CH2][Si](C)(C)C=C(C)P(C)C + [H] | 422.0 |

SCC#CCS

| bond | radicals formed | enthalpy of homolysis (kJ/mol) |
| --- | --- | --- |
| C-S | [SH] + [CH2]C#CCS | 256.5 |
| C-H | S[CH]C#CCS + [H] | 348.6 |
| S-H | [S]CC#CCS + [H] | 366.8 |
| C-C | [CH2]S + [C]#CCS | 489.0 |

CCCC(C)C#N

| bond | radicals formed | enthalpy of homolysis (kJ/mol) |
| --- | --- | --- |
| C-C | [CH2]CC + C[CH]C#N | 341.6 |
| C-C | CCC[CH]C#N + [CH3] | 344.8 |
| C-C | [CH3] + [CH2]CC(C)C#N | 376.0 |
| C-H | CCC[C](C)C#N + [H] | 376.8 |
| C-C | [CH2]C + [CH2]C(C)C#N | 379.3 |
| C-H | C[CH]CC(C)C#N + [H] | 414.3 |
| C-H | CC[CH]C(C)C#N + [H] | 420.0 |
| C-H | [CH2]CCC(C)C#N + [H] | 425.1 |
| C-H | [CH2]C(C#N)CCC + [H] | 431.0 |
| C-C | C[CH]CCC + [C]#N | 502.4 |

COCNS(=O)(=O)CC(C)C

| bond | radicals formed | enthalpy of homolysis (kJ/mol) |
| --- | --- | --- |
| N-S | COC[NH] + CC(C)C[S](=O)=O | 311.5 |
| C-S | COCN[S](=O)=O + [CH2]C(C)C | 313.9 |
| C-O | [CH3] + CC(C)CS(=O)(=O)NC[O] | 351.6 |
| C-O | C[O] + [CH2]NS(=O)(=O)CC(C)C | 354.5 |
| C-C | C[CH]CS(=O)(=O)NCOC + [CH3] | 363.7 |
| C-N | [CH2]OC + CC(C)CS([NH])(=O)=O | 372.2 |
| C-C | [CH2]S(=O)(=O)NCOC + C[CH]C | 377.4 |
| C-H | COCNS(=O)(=O)C[C](C)C + [H] | 395.7 |
| C-H | CO[CH]NS(=O)(=O)CC(C)C + [H] | 398.8 |
| C-H | [CH2]OCNS(=O)(=O)CC(C)C + [H] | 404.4 |
| C-H | COCNS(=O)(=O)[CH]C(C)C + [H] | 413.7 |
| C-H | [CH2]C(C)CS(=O)(=O)NCOC + [H] | 426.8 |
| N-H | COC[N]S(=O)(=O)CC(C)C + [H] | 428.1 |

CCCOCCN

| bond | radicals formed | enthalpy of homolysis (kJ/mol) |
| --- | --- | --- |
| C-C | [CH2]OCCC + [CH2]N | 335.8 |
| C-O | [CH2]CC + NCC[O] | 361.1 |
| C-C | [CH2]C + [CH2]OCCN | 361.6 |
| C-O | CCC[O] + [CH2]CN | 364.1 |
| C-N | [CH2]COCCC + [NH2] | 364.7 |
| C-C | [CH3] + [CH2]COCCN | 378.4 |
| C-H | CCCOC[CH]N + [H] | 385.5 |
| C-H | CCCO[CH]CN + [H] | 399.2 |
| C-H | CC[CH]OCCN + [H] | 399.9 |

new updates

Sorry it's taken me a long time to post updates. I came to a point where I needed a break from Autism. It was consuming my life (it still does but in a mommy role now.) Now after a few months, I'm feeling more like myself again and ready to share our life experiences about the wonderful world of Autism.

Next comes simulation data. The piece continues afterwards.
/*
Binding of pairs of molecules (calculated, gas phase, best geometry found, against the relaxed molecules far apart, from a machine-learned potential, ±0.4 kJ/mol):

pair: binding energy (kJ/mol)
methanethiol (CS) with pyridine (c1ccncc1): 18
N#C[C@@H](Cl)C[SiH3] with methane (C): 7
CO[C@@H]1C=CC1 with ethylene (C=C): 11
hydroxide ([OH-]) with thiophene (c1ccsc1): 76
furan (c1ccoc1) with dimethyl ether (COC): 14
C=C=CCBr with bromomethane (CBr): 15
C=C(C)C(C)=N with formamide (NC=O): 37
ethylene (C=C) with furan (c1ccoc1): 9
N=C(O)CC=O with dimethyl sulfide (CSC): 28
CC#C[C@@H](O)S with furan (c1ccoc1): 22
C/C=C/CC with acetic acid (CC(=O)O): 23
C=C(C)[C@@H]1CS1 with chlorobenzene (Clc1ccccc1): 20

-----

Isomers (calculated, gas phase, 298.15 K)

**C14H17NO2Si (±0.012 eV)**

isomer: ΔH relative to the lowest isomer listed (eV)
C[Si](C)(C)[C@H]1COC(=O)[C@@H]1c1ccc(C#N)cc1: 0.000
C[Si](C)(C)[C@H]1COC(=O)[C@H]1c1ccc(C#N)cc1: 0.070

**C7H8N2O (±0.02 eV)**

C=C(C)CC(O)(C#N)C#N: 0.000
C=CCCC(O)(C#N)C#N: 0.109

**C3H5NO2S (±0.007 eV)**

O=C1N[C@H](O)[C@@H]1S: 0.000
O=C1N[C@H](O)[C@H]1S: 0.070

**C6H9NOS (±0.008 eV)**

O=C(CC1CC1)/N=C/S: 0.000
O=C(CC1CC1)/N=C\S: 0.003

**C16H21F2N3OS (±0.014 eV)**

CC(=O)N[C@H]1CCCCCS[C@]1(C)C#Cc1c[nH]c(C(F)F)n1: 0.000
CC(=O)N[C@H]1CCCCCS[C@@]1(C)C#Cc1c[nH]c(C(F)F)n1: 0.029

**C3H5NO2 (±0.007 eV)**

CC(=O)/C=N/O: 0.000
CC(=O)/C=N\O: 0.175

**C9H9Cl (±0.009 eV)**

C#C/C=C/C=C/C=C/CCl: 0.000
C#C/C=C/C=C/C=C\CCl: 0.065
C#C/C=C/C=C\C=C\CCl: 0.066
C#C/C=C/C=C\C=C/CCl: 0.138

**C11H15NO (±0.01 eV)**

CN(C)C/C=C/c1cccc(O)c1: 0.000
CN(C)C/C=C\c1cccc(O)c1: 0.063
*/
-- end --

I did get to visit with Curtis from Specialized Autism Tutoring on Dec 17, 2010. We visited his location and we loved it. There is one huge room filled with lots of toys, that Melanie really loved. He also has different setups; for instance a dentist area and a grocery store. Those setups are there to prepare kids/adults for the real world. He also has a smaller room for days when the huge room can be overwhelming. To my surprise he did have an opening available for Mondays, which I immediately took (first appointment was on my birthday Dec 20th.) Curtis's style is unique because he adjusts his personality to fit that of the child. He's pretty much a "big kid" with a college degree. The method he uses is through play and while he is playing, he gets Melanie to talk. At first I thought that he was just a playmate for Melanie because thats what it looks like but somehow Melanie is repeating what he says.  It's been about 4 months now that Melanie has been receiving speech from Curtis and she has made major improvements.

To my other surprise I applied for a grant to help pay for Melanie's therapy and we got it. I was so happy, I couldn't believe it. We are using that money to pay for more Speech Therapy. The person we deceided to see her name is JoEllen. Now she's alot different than Curtis. JoEllen is more serious and structured. It's kind of like going to the doctors office. At first I had mix feelings about her because I kept comparing her to Curtis. Everyone kept telling me to give her a chance and now I'm glad I did. She is great in her own way. I did have to give her a few pointers about Melanie and luckly she has taken my suggestions.  That therapy started on March 9, 2011. Melanie see's her once a week.

I'm so happy to say that with the therapy she is receiving from Early Foundations, Curtis and JoEllen, Melanie now says about 130 words or more. That's a huge accomplishment from when she started in September. She still has a long way to go but we are happy with where she is at now. There are many more words that she knows but she doesn't know how to peronounce them so we haven't counted them. At the same time that she is learning to say words, they are teaching her to combine words. For example when she wants milk she needs to start saying more milk instead of just the word milk.  Eventually the goal will be for her to say I want more milk. She does know how to say some multi words for instance; READY SET GO, ALL DONE, GO AWAY, BYE BYE DADDY and that's all I can think of.

You maybe wondering why we are counting but when you have a child that started with hardly no words at age 2 and can now say 130+ in 7 months, thats exciting news for us all. With a typical kid it's expected that they will talk, make friends, go to a regular school, grow up to be independent adults but with an Autistic child, you don't know what to expect. You take it day by day and you praise every new thing that they accomplish.

On Dec 7, 2010 Melanie went to see a new Pediatrician, Dr. Kombs. I deceided to switch her doctors because I wanted one that was familiar with Autism. At first I had mix feelings about her, but I guess thats expected since I really liked her old Pediatrician and she had seen Melanie since she was born (the old doctor had no clue about Autism). So I deceided to apply for grants to help pay for the services that Melanie needs and part of the application process was a letter from the Dr. explaining about Melanies condition and what type of therapy she needs, well I just have to say that Dr. Kombs did an amazing job. I was so impressed with the letter that I received. Also on March 24, 2011 Melanie went for her 2 1/2 year check up and Dr. Kombs remembered everything that we talked about in Dec. without me having to remind her, now thats impressive. At that visit she also re-tested Melanie on her developement. Developementally she is a little bit below the average 2 year old, which is great (at age 2 she was about a one year old level). Also we did the MCHAT test again and Melanie only missed  2 (when we first took that test she missed 13). So exciting. Therapy works and Melanie is living proof.

-- simulation data --
'''
Conformers (calculated, isolated molecules, atoms numbered as in the SMILES, hydrogens last, machine-learned potential, ±0.004 eV)

N[C@@H]1NC(=O)[C@H]1c1cccs1:

conformer,shape,energy above the lowest (eV)
1,H12-N1-C2-N3 -79°; C4-C6-C7-C8 -9°,0.000
2,H12-N1-C2-N3 63°; C4-C6-C7-C8 -2°,0.010
3,H12-N1-C2-N3 -176°; C4-C6-C7-C8 136°,0.077
4,H12-N1-C2-N3 -80°; C4-C6-C7-C8 -135°,0.141

NC[C@@H]1C(=O)N[C@@H]1CC(=O)O:

conformer,shape,energy above the lowest (eV)
1,H12-N1-C2-C3 176°; N1-C2-C3-C4 37°; N6-C7-C8-C9 64°; C7-C8-C9-O10 -10°; C8-C9-O11-H21 178°,0.000
2,H12-N1-C2-C3 176°; N1-C2-C3-C4 38°; N6-C7-C8-C9 -178°; C7-C8-C9-O10 4°; C8-C9-O11-H21 -179°,0.043
3,H12-N1-C2-C3 -67°; N1-C2-C3-C4 34°; N6-C7-C8-C9 -2°; C7-C8-C9-O10 93°; C8-C9-O11-H21 8°; hydrogen bond O11-H···N1 1.77 Å,0.055
4,H12-N1-C2-C3 -170°; N1-C2-C3-C4 54°; N6-C7-C8-C9 -173°; C7-C8-C9-O10 -82°; C8-C9-O11-H21 -7°; hydrogen bond O11-H···N1 1.82 Å,0.076

NC[C@@H]1C(=O)N[C@@H]1CF:

conformer,shape,energy above the lowest (eV)
1,H10-N1-C2-C3 175°; N1-C2-C3-C4 41°; N6-C7-C8-F9 74°,0.000
2,H10-N1-C2-C3 -177°; N1-C2-C3-C4 169°; N6-C7-C8-F9 67°,0.021
3,H10-N1-C2-C3 174°; N1-C2-C3-C4 35°; N6-C7-C8-F9 -177°,0.027
4,H10-N1-C2-C3 177°; N1-C2-C3-C4 -74°; N6-C7-C8-F9 71°,0.034
5,H10-N1-C2-C3 -65°; N1-C2-C3-C4 -70°; N6-C7-C8-F9 -174°,0.072
'''
(end of the data)

Our new challenge now is teaching Melanie to sleep in her own bed. It's going to be a long process but we hope to accomplish is by Memorial Break. We have transitioned her to her own bed but she still needs us by herside to fall asleep and unfortunaltely she still wakes up in the middle of the night. Our goal is for her to go to bed by herself and stay asleep through the night. I am reading a really good book called "Sleep Better! A Guide to Improving Sleep for Children with Special Needs" by V. Mark Durand. This book can be used for typical children and adults.

1 comment :

  1. Yay you got the grant! I am so happy for you :)) I love you guys, thanks for the update! Looks like things are on their way!
